Page 23 of Already Chosen


He looked at himself in the mirror, smoothing a hand back over his hair to neaten it. He wanted to look perfect. He wanted to be more than himself: polished to a shine, smart but fashionable, ready for the social event he had been looking forward to so much.

What follows is simulation data that someone left in the article.
'''
# Crystal structures (computed, from a machine-learned potential, ±5 kJ/mol per atom)

### Rb3MgNbO8
Space group P1 (No. 1), 13 atoms in the conventional cell
Cell: a = 5.835 Å, b = 6.816 Å, c = 6.980 Å, α = 64.87 °, β = 67.40 °, γ = 89.54 °
Rb ×1 at 0.4649 0.3378 0.1598; neighbours 8 O at 2.69–3.36 Å
Rb ×1 at 0.2861 0.6600 0.6771; neighbours 8 O at 2.72–3.17 Å
Rb ×1 at 0.8592 0.4053 0.4550; neighbours 8 O at 2.70–3.22 Å
Mg ×1 at 0.5410 0.9116 0.9973; neighbours 5 O at 1.95–2.09 Å
Nb ×1 at 0.0813 0.0293 0.9507; neighbours 7 O at 1.88–2.18 Å
O ×1 at 0.9092 0.9196 0.7869; neighbours 1 O at 1.49 Å, 1 Mg at 2.07 Å, 1 Nb at 2.12 Å, 2 Rb at 2.89–3.22 Å
O ×1 at 0.4083 0.1774 0.8589; neighbours 1 Nb at 1.90 Å, 1 Mg at 1.97 Å, 3 Rb at 2.82–3.17 Å
O ×1 at 0.9527 0.2423 0.0897; neighbours 1 O at 1.50 Å, 1 Nb at 2.06 Å, 4 Rb at 2.82–3.32 Å
O ×1 at 0.5898 0.6642 0.2439; neighbours 1 O at 1.52 Å, 1 Mg at 1.95 Å, 3 Rb at 2.70–2.84 Å
O ×1 at 0.7036 0.8741 0.2273; neighbours 1 O at 1.52 Å, 1 Mg at 2.09 Å, 1 Nb at 2.18 Å, 3 Rb at 2.87–3.36 Å
O ×1 at 0.9131 0.3073 0.8722; neighbours 1 O at 1.50 Å, 1 Nb at 2.09 Å, 3 Rb at 2.69–2.84 Å
O ×1 at 0.2039 0.7663 0.0579; neighbours 1 Nb at 1.88 Å, 1 Mg at 2.02 Å, 3 Rb at 2.79–3.22 Å
O ×1 at 0.1469 0.0845 0.6234; neighbours 1 O at 1.49 Å, 1 Nb at 2.03 Å, 3 Rb at 2.75–2.91 Å
Volume 228.0 Å³ per formula unit, formation energy −2235 kJ/mol

### Ca2InGa
Space group Amm2 (No. 38), 8 atoms in the conventional cell
Cell: a = 3.580 Å, b = 8.115 Å, c = 7.201 Å
Ca ×4 at 0.0000 0.2196 0.6268; neighbours 4 In at 3.24–3.31 Å, 4 Ga at 3.26–3.28 Å, 5 Ca at 3.56–3.63 Å
In ×2 at 0.5000 0.0000 0.3288; neighbours 1 Ga at 2.96 Å, 8 Ca at 3.24–3.31 Å
Ga ×2 at 0.5000 0.0000 0.9182; neighbours 1 In at 2.96 Å, 8 Ca at 3.26–3.28 Å
Volume 104.6 Å³ per formula unit, formation energy −171 kJ/mol

---

# Crystal structure (±0.03 eV/atom)

### KBiZr2O6
Space group R3 (No. 146), 30 atoms in the conventional cell
Cell: a = 5.820 Å, c = 14.533 Å
K ×3 at 0.3333 0.6667 0.1602; neighbours 12 O at 2.71–3.15 Å
Zr ×3 at 0.6667 0.3333 0.0735; neighbours 6 O at 2.01–2.23 Å
Zr ×3 at 0.0000 0.0000 0.2533; neighbours 6 O at 2.09 Å
Bi ×3 at 0.6667 0.3333 0.2892; neighbours 6 O at 2.21–2.62 Å
O ×9 at 0.8594 0.2177 0.1820; neighbours 2 Zr at 2.09–2.23 Å, 1 Bi at 2.21 Å, 2 K at 2.71–3.15 Å
O ×9 at 0.4326 0.4350 0.0041; neighbours 2 Zr at 2.01–2.10 Å, 1 Bi at 2.62 Å, 2 K at 2.84–3.11 Å
Volume 142.1 Å³ per formula unit, formation energy −2.842 eV/atom
'''
-- end --

It wasn’t a party or a big night out or any other kind of event. No, that wasn’t really his style. Maybe he would go to a party with all of his friends later in the year – or maybe they would get together on New Year’s Eve, which, after all, was only a few weeks away. Yes, perhaps they would do that. It would be a lot of fun, and he was sure they would all rather spend time with him and each other than with their families. Oh, that would be a lot of fun for everyone.

But focus: now was the time to think about right now. He had an important visit to make tonight, even though other people might not think it was so important. Dropping in to see your best friend and spend time with them – what could be more natural and casual than that?

But see, that was the thing. That was what he knew set him apart, made him a better friend than most. The fact that he valued every single moment with his friends so much. That he treated every time they went out together or saw one another as a special occasion.

He had so much to talk about with his best friend. They didn’t have enough chances to talk. They never had. That was the way of life, always something or someone getting in the way.

Well, tonight, nothing was going to get in the way. He had made a whole plan to make sure of that.

Tonight they would be able to talk as much as they wanted. And every night after this, too. They would never be interrupted again. That was the beauty of his plan.

Because when you had a best friend, someone who was really important to you, you had to make sure that you had all the opportunities in the world to appreciate and value them as much as you could. Life was too short to spend it without the people you loved.

He’d only decided that recently, although he knew how true it was as soon as the thought settled in his mind. You had to spend time with the people you loved, and if there were barriers in the way that would stop that from happening, you simply had to do all you could to remove them.

What follows is a data listing that someone left in the article.
# G6Ni16Ge7, G = Ti, Zr and Hf, space group Fm-3m (No. 225) (calculated, from a machine-learned potential, ±0.05 eV per atom)

| compound | a (Å) | volume per formula unit (Å³) | G–Ni distance (Å) | formation energy (eV per formula unit) |
| --- | --- | --- | --- | --- |
| Ti6Ni16Ge7 | 11.334 | 364.0 | 2.69 | -15.62 |
| Zr6Ni16Ge7 | 11.582 | 388.4 | 2.80 | -19.10 |
| Hf6Ni16Ge7 | 11.526 | 382.8 | 2.78 | -19.02 |


# Crystal structures (±0.05 eV/atom)

Ni6Ge2P
Space group P-62m (No. 189), 9 atoms in the conventional cell
Cell: a = 6.125 Å, c = 3.197 Å
Ni ×3 at 0.7480 0.0000 0.0000; neighbours 2 P at 2.22 Å, 2 Ge at 2.33 Å, 8 Ni at 2.62–2.73 Å
Ni ×3 at 0.3866 0.0000 0.5000; neighbours 1 P at 2.37 Å, 4 Ge at 2.48 Å, 6 Ni at 2.62–2.73 Å
Ge ×2 at 0.3333 0.6667 0.0000; neighbours 9 Ni at 2.33–2.48 Å
P ×1 at 0.0000 0.0000 0.5000; neighbours 9 Ni at 2.22–2.37 Å
Volume 103.9 Å³ per formula unit, formation energy −0.455 eV/atom

KAg3Te2
Space group C2 (No. 5), 24 atoms in the conventional cell
Cell: a = 16.438 Å, b = 4.702 Å, c = 10.124 Å, β = 125.02 °
K ×4 at 0.3719 0.5095 0.2983; neighbours 7 Te at 3.44–3.82 Å, 6 Ag at 3.57–4.19 Å, 3 K at 3.83–4.70 Å
Ag ×4 at 0.7741 0.8684 0.5948; neighbours 3 Ag at 2.76–2.84 Å, 3 Te at 2.77–2.88 Å, 2 K at 3.57–4.19 Å
Ag ×4 at 0.9206 0.5311 0.0347; neighbours 3 Te at 2.72–2.92 Å, 5 Ag at 2.77–3.50 Å, 3 K at 3.91–4.03 Å
Ag ×4 at 0.9641 0.0453 0.8325; neighbours 6 Ag at 2.76–3.50 Å, 4 Te at 2.88–3.08 Å, 1 K at 3.63 Å
Te ×4 at 0.0768 0.5213 0.3797; neighbours 5 Ag at 2.77–3.08 Å, 4 K at 3.67–3.82 Å
Te ×4 at 0.8181 0.0237 0.9048; neighbours 5 Ag at 2.72–3.00 Å, 3 K at 3.44–3.55 Å
Volume 160.2 Å³ per formula unit, formation energy −0.423 eV/atom


# Polymorphs of NiGeN2 (±3 kJ/mol)

a) Pbca, 44.9 Å³ per formula unit, energy above the lowest 70.7 kJ/mol; a = 5.162 Å, b = 10.490 Å, c = 13.281 Å
   Ni (0.207, 0.969, 0.438): 4 N at 1.98–2.06 Å
   Ni (0.321, 0.290, 0.306): 4 N at 2.03–2.09 Å
   Ge (0.177, 0.033, 0.187): 4 N at 1.84 Å
   Ge (0.302, 0.286, 0.062): 4 N at 1.85–1.87 Å
   N (0.155, 0.471, 0.298): 2 Ge at 1.84 Å, 2 Ni at 1.98–2.09 Å
   N (0.161, 0.283, 0.446): 2 Ge at 1.85 Å, 2 Ni at 2.05–2.06 Å
   N (0.188, 0.454, 0.073): 2 Ge at 1.85–1.87 Å, 2 Ni at 1.98–2.05 Å
   N (0.179, 0.208, 0.178): 2 Ge at 1.84–1.86 Å, 2 Ni at 2.03 Å

b) P4_2/mmc, 41.8 Å³ per formula unit, energy above the lowest 0.0 kJ/mol; a = 2.997 Å, c = 9.313 Å
   Ni (0.500, 0.500, 0.500): 4 N at 1.95 Å
   Ge (0.000, 0.000, 0.750): 4 N at 1.85 Å
   N (0.500, 0.000, 0.366): 2 Ge at 1.85 Å, 2 Ni at 1.95 Å

c) Pna2_1, 44.4 Å³ per formula unit, energy above the lowest 51.9 kJ/mol; a = 5.285 Å, b = 6.663 Å, c = 5.041 Å
   Ni (0.566, 0.875, 0.987): 4 N at 2.01–2.05 Å
   Ge (0.576, 0.375, 0.997): 4 N at 1.84–1.86 Å
   N (0.566, 0.393, 0.365): 2 Ge at 1.84–1.86 Å, 2 Ni at 2.01–2.04 Å
   N (0.589, 0.856, 0.391): 2 Ge at 1.85 Å, 2 Ni at 2.03–2.05 Å


# MNiGe3, M = Gd, Tb, Dy, Ho, Er and Lu, space group Cmmm (No. 65) (±0.05 eV/atom)

| compound | a (Å) | b (Å) | c (Å) | volume per formula unit (Å³) | M–Ge distance (Å) | formation energy from the elements (eV/atom) |
| --- | --- | --- | --- | --- | --- | --- |
| GdNiGe3 | 4.065 | 21.490 | 4.077 | 89.0 | 3.06 | -0.657 |
| TbNiGe3 | 4.056 | 21.449 | 4.056 | 88.2 | 3.05 | -0.652 |
| DyNiGe3 | 4.053 | 21.433 | 4.046 | 87.9 | 3.05 | -0.646 |
| HoNiGe3 | 4.047 | 21.403 | 4.037 | 87.4 | 3.04 | -0.638 |
| ErNiGe3 | 4.041 | 21.376 | 4.026 | 86.9 | 3.04 | -0.627 |
(end of the data)

He’d done it twice before. He would do it again.

Next comes a table of results. The piece continues afterwards.
~~~
Relaxed crystal structures (calculated, ±5 kJ/mol per atom)

### SrPbO3
Space group Pnma (No. 62), 20 atoms in the conventional cell
Cell: a = 5.951 Å, b = 8.275 Å, c = 5.827 Å
Sr ×4 at 0.0479 0.7500 0.4881; neighbours 8 O at 2.48–2.93 Å
Pb ×4 at 0.0000 0.5000 0.0000; neighbours 6 O at 2.15 Å
O ×4 at 0.4669 0.7500 0.5940; neighbours 2 Pb at 2.15 Å, 2 Sr at 2.48–2.57 Å
O ×8 at 0.7947 0.9506 0.2975; neighbours 2 Pb at 2.15 Å, 3 Sr at 2.50–2.93 Å
Volume 71.7 Å³ per formula unit, formation energy -951 kJ/mol

### RbMg14W
Space group P-6m2 (No. 187), 16 atoms in the conventional cell
Cell: a = 6.442 Å, c = 10.464 Å
Rb ×1 at 0.6667 0.3333 0.0000; neighbours 18 Mg at 3.22–4.47 Å
Mg ×3 at 0.6785 0.8393 0.0000; neighbours 10 Mg at 3.11–3.45 Å, 2 Rb at 3.22 Å
Mg ×3 at 0.6565 0.8282 0.5000; neighbours 10 Mg at 2.99–3.32 Å, 2 W at 3.22 Å
Mg ×6 at 0.8306 0.1694 0.2792; neighbours 1 W at 2.95 Å, 10 Mg at 2.99–3.45 Å, 1 Rb at 3.45 Å
Mg ×2 at 0.3333 0.6667 0.2362; neighbours 12 Mg at 3.13–3.30 Å, 3 Rb at 4.47 Å
W ×1 at 0.6667 0.3333 0.5000; neighbours 12 Mg at 2.95–3.22 Å
Volume 376.1 Å³ per formula unit, formation energy 470 kJ/mol

### CsPt2HS4O16
Space group P2_1/c (No. 14), 96 atoms in the conventional cell
Cell: a = 17.177 Å, b = 8.753 Å, c = 9.330 Å, β = 100.78 °
Cs ×4 at 0.7339 0.8843 0.9937; neighbours 11 O at 2.95–3.85 Å
H ×4 at 0.7551 0.0617 0.4620; neighbours 1 O at 1.03 Å
Pt ×4 at 0.5056 0.8741 0.5598; neighbours 5 O at 1.98–2.13 Å, 1 Pt at 2.46 Å
Pt ×4 at 0.9907 0.9345 0.6128; neighbours 5 O at 1.99–2.15 Å, 1 Pt at 2.47 Å
S ×4 at 0.5760 0.6084 0.7785; neighbours 4 O at 1.43–1.52 Å
S ×4 at 0.6499 0.0817 0.6488; neighbours 4 O at 1.42–1.53 Å
S ×4 at 0.9124 0.7264 0.8301; neighbours 4 O at 1.42–1.52 Å
S ×4 at 0.8648 0.1781 0.5043; neighbours 4 O at 1.41–1.52 Å
O ×4 at 0.5714 0.6971 0.9169; neighbours 1 S at 1.52 Å, 1 Pt at 2.00 Å, 1 Cs at 3.20 Å
O ×4 at 0.5629 0.4413 0.8029; neighbours 1 S at 1.50 Å, 1 Pt at 1.98 Å
O ×4 at 0.6530 0.6318 0.7458; neighbours 1 S at 1.43 Å, 2 Cs at 2.95–3.31 Å
O ×4 at 0.5105 0.6558 0.6611; neighbours 1 S at 1.48 Å, 1 Pt at 2.13 Å
O ×4 at 0.6936 0.0149 0.5452; neighbours 1 S at 1.45 Å, 1 Cs at 3.61 Å
O ×4 at 0.6005 0.9531 0.6985; neighbours 1 S at 1.53 Å, 1 Pt at 2.01 Å, 1 Cs at 3.29 Å
O ×4 at 0.5914 0.2007 0.5744; neighbours 1 S at 1.52 Å, 1 Pt at 2.00 Å
O ×4 at 0.6971 0.1482 0.7750; neighbours 1 S at 1.42 Å, 1 Cs at 3.07 Å
O ×4 at 0.9775 0.8324 0.8165; neighbours 1 S at 1.48 Å, 1 Pt at 2.15 Å
O ×4 at 0.8360 0.7767 0.7602; neighbours 1 S at 1.42 Å, 2 Cs at 3.10–3.18 Å
O ×4 at 0.9130 0.7068 0.9920; neighbours 1 S at 1.52 Å, 1 Pt at 2.00 Å, 1 Cs at 3.45 Å
O ×4 at 0.9294 0.5719 0.7689; neighbours 1 S at 1.52 Å, 1 Pt at 2.00 Å, 1 Cs at 3.85 Å
O ×4 at 0.8332 0.3118 0.5554; neighbours 1 S at 1.41 Å, 1 Cs at 3.15 Å
O ×4 at 0.8027 0.0789 0.4114; neighbours 1 H at 1.03 Å, 1 S at 1.52 Å
O ×4 at 0.9225 0.2120 0.4062; neighbours 1 S at 1.50 Å, 1 Pt at 2.00 Å
O ×4 at 0.9048 0.0820 0.6318; neighbours 1 S at 1.51 Å, 1 Pt at 1.99 Å
Volume 344.5 Å³ per formula unit, formation energy -3074 kJ/mol

### BaP3
Space group P2_1/c (No. 14), 16 atoms in the conventional cell
Cell: a = 6.458 Å, b = 7.684 Å, c = 8.143 Å, β = 104.58 °
Ba ×4 at 0.8129 0.8871 0.6974; neighbours 10 P at 3.24–3.54 Å, 7 Ba at 4.50–5.21 Å
P ×4 at 0.5362 0.3681 0.5560; neighbours 3 P at 2.21–2.22 Å, 2 Ba at 3.29–3.38 Å
P ×4 at 0.6878 0.4630 0.8138; neighbours 2 P at 2.19–2.21 Å, 4 Ba at 3.24–3.54 Å
~~~
(end of the data)

He would do anything for his best friend.

Even if that best friend was never really going to know all that he had done, all that he had sacrificed. It wasn’t about that. You didn’t do things for people in order to receive their thanks. You did it because you loved them and you knew they deserved it.

He straightened his tie in the mirror. Yes, tonight he was going to make sure that he and his best friend had the time of their lives – and that the party would never stop again.

He took one last look, finally satisfied that he looked good enough to call on his best friend, and then gathered his tools. He stepped out the front door and locked it behind him, glancing around the neighborhood. No one was going to notice him. He wasn’t afraid of that.

No one ever did.